Write out the material further on again, unchanged.

'''
Crystal structures (calculated, ±0.05 eV/atom)

### Tm2Au2In
Space group P4/mbm (No. 127), 10 atoms in the conventional cell
Cell: a = 7.743 Å, c = 3.678 Å
Tm ×4 at 0.3310 0.1690 0.0000; neighbours 6 Au at 2.88–2.97 Å, 4 In at 3.42 Å, 7 Tm at 3.68–4.07 Å
In ×2 at 0.0000 0.0000 0.5000; neighbours 4 Au at 3.04 Å, 8 Tm at 3.42 Å
Au ×4 at 0.1291 0.3709 0.5000; neighbours 1 Au at 2.83 Å, 6 Tm at 2.88–2.97 Å, 2 In at 3.04 Å
Volume 110.2 Å³ per formula unit, formation energy -0.848 eV/atom
Same arrangement of atoms: Tm2Au2Sn, Nd2Cu2Cd, Yb2Au2Pb, Lu2Au2In

---

### MgTm2Se4
Space group Pnma (No. 62), 28 atoms in the conventional cell
Cell: a = 12.994 Å, b = 3.952 Å, c = 13.685 Å
Tm ×4 at 0.1161 0.7500 0.5761; neighbours 6 Se at 2.78–2.89 Å
Tm ×4 at 0.1401 0.7500 0.2031; neighbours 6 Se at 2.73–2.89 Å
Mg ×4 at 0.1137 0.2500 0.9502; neighbours 5 Se at 2.66–2.72 Å
Se ×4 at 0.0103 0.2500 0.1177; neighbours 3 Mg at 2.66–2.71 Å, 2 Tm at 2.85 Å
Se ×4 at 0.0290 0.7500 0.3821; neighbours 4 Tm at 2.79–2.89 Å
Se ×4 at 0.2237 0.7500 0.7516; neighbours 3 Tm at 2.73–2.78 Å
Se ×4 at 0.2589 0.2500 0.5148; neighbours 2 Mg at 2.72 Å, 3 Tm at 2.84–2.89 Å
Volume 175.7 Å³ per formula unit, formation energy -1.904 eV/atom

---

### Sr2RuN2
Space group I4/mmm (No. 139), 10 atoms in the conventional cell
Cell: a = 3.882 Å, c = 12.583 Å
Sr ×4 at 0.0000 0.0000 0.6420; neighbours 5 N at 2.68–2.74 Å
Ru ×2 at 0.5000 0.5000 0.5000; neighbours 2 N at 1.82 Å
N ×4 at 0.5000 0.5000 0.6448; neighbours 1 Ru at 1.82 Å, 5 Sr at 2.68–2.74 Å
Volume 94.8 Å³ per formula unit, formation energy -0.475 eV/atom
Same arrangement of atoms: Sr2PtN2, Na2PdH2, Ba2ZnN2, Ba2PdN2

---

### BiH3
Space group Cm (No. 8), 8 atoms in the conventional cell
Cell: a = 6.321 Å, b = 6.524 Å, c = 4.660 Å, β = 132.48 °
Bi ×2 at 0.7089 0.5000 0.1309; neighbours 3 H at 1.79 Å
H ×4 at 0.9565 0.6954 0.4677; neighbours 1 Bi at 1.79 Å
H ×2 at 0.8713 0.5000 0.9300; neighbours 1 Bi at 1.80 Å
Volume 70.9 Å³ per formula unit, formation energy 0.460 eV/atom

* * *

## Crystal structures (computed, ±3 kJ/mol per atom)

### Ca2AlTiSi2O9F
Space group P1 (No. 1), 16 atoms in the conventional cell
Cell: a = 5.346 Å, b = 5.403 Å, c = 7.004 Å, α = 104.61 °, β = 104.15 °, γ = 105.92 °
Ca ×1 at 0.1710 0.8395 0.7603; neighbours 1 F at 2.26 Å, 6 O at 2.36–2.65 Å
Ca ×1 at 0.8306 0.1625 0.2374; neighbours 8 O at 2.27–3.14 Å
Ti ×1 at 0.5064 0.4929 0.4796; neighbours 5 O at 1.71–2.00 Å, 1 F at 2.07 Å
Al ×1 at 0.5004 0.5000 0.0031; neighbours 1 F at 1.81 Å, 5 O at 1.81–1.94 Å
Si ×1 at 0.1781 0.8106 0.2447; neighbours 4 O at 1.62–1.65 Å
Si ×1 at 0.8204 0.1902 0.7571; neighbours 4 O at 1.62–1.64 Å
O ×1 at 0.6045 0.1971 0.8850; neighbours 1 Si at 1.63 Å, 1 Al at 1.93 Å, 2 Ca at 2.36–2.55 Å
O ×1 at 0.1868 0.6083 0.3847; neighbours 1 Si at 1.65 Å, 1 Ti at 2.00 Å, 2 Ca at 2.40–2.65 Å
O ×1 at 0.3923 0.8061 0.1141; neighbours 1 Si at 1.63 Å, 1 Al at 1.94 Å, 2 Ca at 2.38–2.55 Å
O ×1 at 0.8157 0.3921 0.6178; neighbours 1 Si at 1.64 Å, 1 Ti at 1.99 Å, 2 Ca at 2.40–2.67 Å
O ×1 at 0.2506 0.1187 0.4087; neighbours 1 Si at 1.64 Å, 1 Ti at 1.96 Å, 1 Ca at 2.38 Å
O ×1 at 0.1286 0.2617 0.9143; neighbours 1 Si at 1.62 Å, 1 Al at 1.89 Å, 2 Ca at 2.36–3.14 Å
O ×1 at 0.7451 0.8788 0.6012; neighbours 1 Si at 1.63 Å, 1 Ti at 1.95 Å, 1 Ca at 2.37 Å
O ×1 at 0.8710 0.7407 0.0847; neighbours 1 Si at 1.62 Å, 1 Al at 1.90 Å, 1 Ca at 2.35 Å
O ×1 at 0.5722 0.4330 0.2482; neighbours 1 Ti at 1.71 Å, 1 Al at 1.81 Å, 1 Ca at 2.27 Å
'''

Crystal structures (calculated, ±0.05 eV/atom)

### Tm2Au2In
Space group P4/mbm (No. 127), 10 atoms in the conventional cell
Cell: a = 7.743 Å, c = 3.678 Å
Tm ×4 at 0.3310 0.1690 0.0000; neighbours 6 Au at 2.88–2.97 Å, 4 In at 3.42 Å, 7 Tm at 3.68–4.07 Å
In ×2 at 0.0000 0.0000 0.5000; neighbours 4 Au at 3.04 Å, 8 Tm at 3.42 Å
Au ×4 at 0.1291 0.3709 0.5000; neighbours 1 Au at 2.83 Å, 6 Tm at 2.88–2.97 Å, 2 In at 3.04 Å
Volume 110.2 Å³ per formula unit, formation energy -0.848 eV/atom
Same arrangement of atoms: Tm2Au2Sn, Nd2Cu2Cd, Yb2Au2Pb, Lu2Au2In

---

### MgTm2Se4
Space group Pnma (No. 62), 28 atoms in the conventional cell
Cell: a = 12.994 Å, b = 3.952 Å, c = 13.685 Å
Tm ×4 at 0.1161 0.7500 0.5761; neighbours 6 Se at 2.78–2.89 Å
Tm ×4 at 0.1401 0.7500 0.2031; neighbours 6 Se at 2.73–2.89 Å
Mg ×4 at 0.1137 0.2500 0.9502; neighbours 5 Se at 2.66–2.72 Å
Se ×4 at 0.0103 0.2500 0.1177; neighbours 3 Mg at 2.66–2.71 Å, 2 Tm at 2.85 Å
Se ×4 at 0.0290 0.7500 0.3821; neighbours 4 Tm at 2.79–2.89 Å
Se ×4 at 0.2237 0.7500 0.7516; neighbours 3 Tm at 2.73–2.78 Å
Se ×4 at 0.2589 0.2500 0.5148; neighbours 2 Mg at 2.72 Å, 3 Tm at 2.84–2.89 Å
Volume 175.7 Å³ per formula unit, formation energy -1.904 eV/atom

---

### Sr2RuN2
Space group I4/mmm (No. 139), 10 atoms in the conventional cell
Cell: a = 3.882 Å, c = 12.583 Å
Sr ×4 at 0.0000 0.0000 0.6420; neighbours 5 N at 2.68–2.74 Å
Ru ×2 at 0.5000 0.5000 0.5000; neighbours 2 N at 1.82 Å
N ×4 at 0.5000 0.5000 0.6448; neighbours 1 Ru at 1.82 Å, 5 Sr at 2.68–2.74 Å
Volume 94.8 Å³ per formula unit, formation energy -0.475 eV/atom
Same arrangement of atoms: Sr2PtN2, Na2PdH2, Ba2ZnN2, Ba2PdN2

---

### BiH3
Space group Cm (No. 8), 8 atoms in the conventional cell
Cell: a = 6.321 Å, b = 6.524 Å, c = 4.660 Å, β = 132.48 °
Bi ×2 at 0.7089 0.5000 0.1309; neighbours 3 H at 1.79 Å
H ×4 at 0.9565 0.6954 0.4677; neighbours 1 Bi at 1.79 Å
H ×2 at 0.8713 0.5000 0.9300; neighbours 1 Bi at 1.80 Å
Volume 70.9 Å³ per formula unit, formation energy 0.460 eV/atom

* * *

## Crystal structures (computed, ±3 kJ/mol per atom)

### Ca2AlTiSi2O9F
Space group P1 (No. 1), 16 atoms in the conventional cell
Cell: a = 5.346 Å, b = 5.403 Å, c = 7.004 Å, α = 104.61 °, β = 104.15 °, γ = 105.92 °
Ca ×1 at 0.1710 0.8395 0.7603; neighbours 1 F at 2.26 Å, 6 O at 2.36–2.65 Å
Ca ×1 at 0.8306 0.1625 0.2374; neighbours 8 O at 2.27–3.14 Å
Ti ×1 at 0.5064 0.4929 0.4796; neighbours 5 O at 1.71–2.00 Å, 1 F at 2.07 Å
Al ×1 at 0.5004 0.5000 0.0031; neighbours 1 F at 1.81 Å, 5 O at 1.81–1.94 Å
Si ×1 at 0.1781 0.8106 0.2447; neighbours 4 O at 1.62–1.65 Å
Si ×1 at 0.8204 0.1902 0.7571; neighbours 4 O at 1.62–1.64 Å
O ×1 at 0.6045 0.1971 0.8850; neighbours 1 Si at 1.63 Å, 1 Al at 1.93 Å, 2 Ca at 2.36–2.55 Å
O ×1 at 0.1868 0.6083 0.3847; neighbours 1 Si at 1.65 Å, 1 Ti at 2.00 Å, 2 Ca at 2.40–2.65 Å
O ×1 at 0.3923 0.8061 0.1141; neighbours 1 Si at 1.63 Å, 1 Al at 1.94 Å, 2 Ca at 2.38–2.55 Å
O ×1 at 0.8157 0.3921 0.6178; neighbours 1 Si at 1.64 Å, 1 Ti at 1.99 Å, 2 Ca at 2.40–2.67 Å
O ×1 at 0.2506 0.1187 0.4087; neighbours 1 Si at 1.64 Å, 1 Ti at 1.96 Å, 1 Ca at 2.38 Å
O ×1 at 0.1286 0.2617 0.9143; neighbours 1 Si at 1.62 Å, 1 Al at 1.89 Å, 2 Ca at 2.36–3.14 Å
O ×1 at 0.7451 0.8788 0.6012; neighbours 1 Si at 1.63 Å, 1 Ti at 1.95 Å, 1 Ca at 2.37 Å
O ×1 at 0.8710 0.7407 0.0847; neighbours 1 Si at 1.62 Å, 1 Al at 1.90 Å, 1 Ca at 2.35 Å
O ×1 at 0.5722 0.4330 0.2482; neighbours 1 Ti at 1.71 Å, 1 Al at 1.81 Å, 1 Ca at 2.27 Å